Day 9: God is the HEARER OF PRAYER – 20 February 2020

Itekisi yeBhayibhile
Ingoma yombongo
Chanté Hinds-Moller and her husband, Jan’s 18-month-old son Daniel drowned on their farm in 2009. After that, she had to try her utmost best to stay strong – even if it was merely for the sake of her 4-month-old son, Darius. During this difficult time, with many questions, Chanté discovered that God truly HEARS our prayers.
<<<
Enthalpies of isomers, computed (gas phase, 298.15 K)

**C19H18N3P (±1 kcal/mol)**

| isomer | enthalpy above the lowest of these (kcal/mol) |
| --- | --- |
| CP(C)c1ccc(Cc2ccc3nn[nH]c3c2)c2ccccc12 | 0.0 |
| CP(C)c1ccccc1Cc1cn[nH]c1C#Cc1ccncc1 | 37.6 |

**C10H16O2 (±0.5 kcal/mol)**

| isomer | enthalpy above the lowest of these (kcal/mol) |
| --- | --- |
| CC[C@@H]1CC[C@@H](CC(C)=O)C1=O | 0.0 |
| O=C[C@@H]1OCC[C@@H]2CCCC[C@H]21 | 11.2 |
| CC(C)/C(O)=C/C(=O)CC1CC1 | 23.4 |

**C3H7NO3S (±0.4 kcal/mol)**

| isomer | enthalpy above the lowest of these (kcal/mol) |
| --- | --- |
| CNS(=O)(=O)CC=O | 0.0 |
| C[S@@](=O)CC(=O)NO | 24.7 |
| C/C(=N\O)S(C)(=O)=O | 28.9 |
| CS(=O)(=O)CCN=O | 43.5 |

**C12H14O2 (±0.2 kcal/mol)**

| isomer | enthalpy above the lowest of these (kcal/mol) |
| --- | --- |
| CC(=O)O[C@@H]1CC[C@H]1c1ccccc1 | 0.0 |
| CC(=O)O[C@@H]1CC[C@@H]1c1ccccc1 | 0.3 |

**C7H11NO4 (±0.2 kcal/mol)**

| isomer | enthalpy above the lowest of these (kcal/mol) |
| --- | --- |
| CO[C@@]1(C#N)CO[C@@H]1OCCO | 0.0 |
| CO[C@@]1(C#N)CO[C@H]1OCCO | 0.5 |

**C6H13NOS (±0.19 kcal/mol)**

| isomer | enthalpy above the lowest of these (kcal/mol) |
| --- | --- |
| OC[C@@H]1CCC[C@@H](S)N1 | 0.0 |
| OC[C@@H]1CCC[C@H](S)N1 | 4.4 |

**CH2BrNO2 (±0.2 kcal/mol)**

| isomer | enthalpy above the lowest of these (kcal/mol) |
| --- | --- |
| O=C(O)NBr | 0.0 |
| O=NOCBr | 59.3 |

**C8H11N (±0.19 kcal/mol)**

| isomer | enthalpy above the lowest of these (kcal/mol) |
| --- | --- |
| N#CC[C@@H]1[C@H]2CCC[C@@H]12 | 0.0 |
| N#CC[C@H]1[C@H]2CCC[C@@H]12 | 3.6 |
>>>
Chanté: “I couldn’t cry in front of my 4-month-old boy, Darius. When I cried, he also started crying. All these emotions built up inside me like a volcano. One winter morning I decided to go for a walk on the farm. I had to escape to get rid of the build up emotions and tears in my heart.
“I longed for hope. I longed to hear God’s voice. I wanted to trust Him again, because the trauma surrounding our son’s drowning affected me. We prayed for the protection of our children – yet he still died.
“A rainbow symbolizes hope to me. On that beautiful winter morning in the Karoo, with no cloud in the sky, I desperately needed hope. ‘In my arrogance’ I asked God for a miracle: I wanted to see a rainbow before the day ends. I wanted to know that God still cares about me. However, the day went by.
“My husband and I were already in the bedroom that night when the man who recovered Daniel from the water, knocked on our bedroom door. He told us while he was in town earlier that day, a lady stopped him and said that she wanted to send me something. She scratched in her handbag and all she could find was a little card. When I took the card, I couldn’t believe my eyes. On the front of the card was a hand painted tiny farmhouse with a gigantic rainbow behind it! I can’t describe that moment when I saw the rainbow. I knew that it was God showing me that He heard my prayers earlier that day! To this day, that is God’s promise to me that I can trust Him.”
God HEARS our prayers. In Psalm 40:1 we read: “I waited patiently for the LORD; he turned to me and heard my cry.” Also in Psalm 65: 2, the Psalmist writes: “You who answer prayer, to you all people will come.” And in Psalm 4: 4 we read: “The LORD will answer when I call to him.”
Our Father holds the universe in His hands, yet He is involved in the detail of our lives. His desire is to reveal Himself to us. And his ear is never too deaf to hear. Let’s talk to Him today. God bless.
Father God, thank you that I can confidently pray, knowing that You hear my prayers. Please I need help with (mention what you specifically need). I ask this in the Name of Jesus Christ. Amen